We all know how great a good night’s sleep feels — and this goes for your children as well. Sleep is important to children’s overall well-being and essential to their growth and good health. A good night’s sleep allows children to wake up feeling refreshed physically and mentally. Consistent and quality sleep helps children stay alert and focused during the day. It can increase their ability to concentrate, to remember what they learn, to problem solve and to enjoy normal physical activity. On the flip side, children who do not get enough sleep are likely to be moody, irritable, easily frustrated, and act more angry or sad in social interactions.
Clearly, sleep is very important for children’s functioning. So what happens while we sleep? Throughout the night, the body moves through sleep cycles — transitioning between deep restorative sleep, lighter stages of sleep and dreaming. During sleep, muscles and skin are repaired and grow, memories are organized, and growth- and appetite-regulating hormones are released. Getting adequate sleep also helps protect against illness. Consistent and quality sleep allows adults and children to feel mentally and physically refreshed and more prepared to engage in daily activities.
If bedtime is a struggle or if your child experiences sleep-related difficulties, you are not alone! The proportion of school-age children with sleep difficulties ranges from 20 percent to 43 percent. Sleep-related problems or struggles at bedtime often lead to sleep-deprived children and frustrated parents. Parents and other adult caregivers play an important role ensuring that children get adequate sleep and develop good sleep habits — this guide provides information about normal sleep patterns for children of all ages, tips for promoting good sleep habits and information to address sleep-related problems.
Sleep needs and tips
Newborns (birth to 6 months)
- Babies go through a complete sleep cycle about every 50 to 60 minutes, which means they are often in a light sleep stage and wake up often during the night.
- Newborns experience many periods of wakefulness and sleepiness throughout a typical day. They may sleep for just a few minutes or for several hours at a time.
- Infants are active during sleep and can even appear to be restless, often twitching their arms and legs, making noise, smiling and sucking.
- Observe your baby’s sleep patterns and identify signs of sleepiness such as fussiness or yawning.
- Babies sleep safer on their backs. To decrease the risk of Sudden Infant Death Syndrome (SIDS), the American SIDS Institute recommends placing infants to sleep on their backs for naps and at nighttime, even though they may sleep more soundly on their stomachs. Infants who sleep on their stomachs or sides are at a higher risk for SIDS than infants who sleep on their backs.
Infants (6 months to 1 year)
Put your baby in her crib when she is drowsy, but not asleep. This will teach your baby to self-soothe and fall asleep on her own.
- If your baby cries or wakes up during the night, provide comfort without removing her from her crib.
- Develop a daily schedule and routine for nap time and bedtime — and then be consistent with your baby’s schedule and stick with your routine.
Toddlers (1 to 3 years)
- The need for sleep begins to decrease during this time. Most toddlers sleep 10 to 13 hours a night.
- Maintain your child’s schedule with a regular bedtime and sleep routines.
- Be consistent with your child’s bedtime routine. For example, read the same number of books each night and limit the number of times your child requests a drink of water or gets out of bed.
- Encourage the use of a night light or security object, such as a blanket or stuffed animal. This will help your child feel safe and secure at bedtime.
Preschoolers (4 to 5 years)
- The need for sleep continues to decrease as your child gets older. Preschoolers need 10 to 12 hours of sleep each night.
- Children usually require just an afternoon nap (usually after lunch) that lasts one or two hours.
- As children’s imaginations develop, nighttime fears or nightmares may become more common. Discuss your child’s fears and anxieties and give her reassurance.
The text is interrupted here by a table of results:
<<<
Crystal structures of Ba2CaV2Si4O14 (computed, from a machine-learned potential, ±15 kJ/mol)

1) P1, 311.2 Å³ per formula unit, relative energy 0.0 kJ/mol; a = 5.792 Å, b = 7.194 Å, c = 7.959 Å, α = 89.9 °, β = 74.5 °, γ = 77.4 °
   Ba: 9 to 10 O at 2.52–3.41 Å
   Ca: 7 O at 2.34–2.98 Å
   V: 5 O at 1.83–2.14 Å, 1 V at 2.84 Å
   Si: 4 O at 1.57–1.66 Å
   O: 0 to 2 Si at 1.57–1.66 Å, 0 to 2 V at 1.83–2.14 Å, 0 to 2 Ba at 2.52–3.41 Å, 0 to 1 Ca at 2.34–2.98 Å
2) P1, 313.5 Å³ per formula unit, relative energy 194.6 kJ/mol; a = 5.608 Å, b = 7.648 Å, c = 8.155 Å, α = 106.6 °, β = 109.8 °, γ = 90.2 °
   Ba: 10 O at 2.45–3.57 Å
   Ca: 7 O at 2.19–3.04 Å
   V: 5 to 6 O at 1.65–2.44 Å
   Si: 4 O at 1.57–1.71 Å
   O: 0 to 2 Si at 1.57–1.71 Å, 0 to 2 V at 1.65–2.44 Å, 0 to 3 Ba at 2.45–3.57 Å, 0 to 1 Ca at 2.19–3.04 Å
3) C2, 302.5 Å³ per formula unit, relative energy 154.3 kJ/mol; a = 15.121 Å, b = 5.455 Å, c = 7.344 Å, β = 92.8 °
   Ba: 11 O at 2.70–3.18 Å
   Ca: 8 O at 2.14–2.92 Å
   V: 5 O at 1.76–2.23 Å
   Si: 4 O at 1.60–1.67 Å
   O: 0 to 2 Si at 1.60–1.67 Å, 0 to 1 V at 1.76–2.23 Å, 0 to 2 Ca at 2.14–2.92 Å, 0 to 2 Ba at 2.70–3.18 Å
4) P1, 333.9 Å³ per formula unit, relative energy 230.4 kJ/mol; a = 6.195 Å, b = 7.478 Å, c = 7.783 Å, α = 90.3 °, β = 108.0 °, γ = 102.4 °
   Ba: 9 O at 2.54–3.59 Å
   Ca: 6 O at 2.23–2.64 Å
   V: 4 to 5 O at 1.72–2.13 Å
   Si: 4 O at 1.56–1.71 Å
   O: 0 to 2 Si at 1.56–1.71 Å, 0 to 1 V at 1.72–2.13 Å, 0 to 2 Ba at 2.54–3.59 Å, 0 to 1 Ca at 2.23–2.64 Å

* * *

Crystal structures of Ba2CdIn (±3 kJ/mol)

1) Amm2, 145.7 Å³ per formula unit, energy above the lowest 2.3 kJ/mol; a = 4.095 Å, b = 8.639 Å, c = 8.236 Å
   Ba (0.500, 0.228, 0.376): 4 Cd at 3.56–3.71 Å, 4 In at 3.59–3.68 Å, 6 Ba at 3.95–4.69 Å
   Cd (0.000, 0.000, 0.087): 1 In at 3.51 Å, 8 Ba at 3.56–3.71 Å
   In (0.000, 0.000, 0.660): 1 Cd at 3.51 Å, 8 Ba at 3.59–3.68 Å
2) Fm-3m, 147.3 Å³ per formula unit, energy above the lowest 0.0 kJ/mol; a = 8.384 Å
   Ba (0.250, 0.250, 0.250): 4 In at 3.63 Å, 4 Cd at 3.63 Å, 6 Ba at 4.19 Å
   Cd (0.000, 0.000, 0.000): 8 Ba at 3.63 Å
   In (0.500, 0.500, 0.500): 8 Ba at 3.63 Å

* * *

Crystal structures of Ba2CeBiO6 (±6 kJ/mol)

a) P-1, 165.8 Å³ per formula unit, relative energy 0.0 kJ/mol
   Ba: 12 O at 2.60–3.63 Å
   Ce: 6 O at 2.11–2.34 Å
   Bi: 6 O at 2.09–2.33 Å
   O: 1 Bi at 2.09–2.33 Å, 1 Ce at 2.11–2.34 Å, 4 Ba at 2.60–3.63 Å

b) Fm-3m, 168.2 Å³ per formula unit, relative energy 61.8 kJ/mol
   Ba: 12 O at 3.10 Å
   Ce: 6 O at 2.19 Å
   Bi: 6 O at 2.19 Å
   O: 1 Bi at 2.19 Å, 1 Ce at 2.19 Å, 4 Ba at 3.10 Å

c) P-1, 165.9 Å³ per formula unit, relative energy 0.6 kJ/mol
   Ba: 11 O at 2.61–3.50 Å
   Ce: 6 O at 2.11–2.34 Å
   Bi: 6 O at 2.09–2.33 Å
   O: 1 Ce at 2.11–2.34 Å, 1 Bi at 2.09–2.33 Å, 3 to 4 Ba at 2.61–3.50 Å

* * *

Crystal structures of Ba2CeHfO6 (±7 meV/atom)

a) Fm-3m, 158.0 Å³ per formula unit, relative energy 5 meV/atom
   Ba: 12 O at 3.03 Å
   Ce: 6 O at 2.21 Å
   Hf: 6 O at 2.08 Å
   O: 1 Hf at 2.08 Å, 1 Ce at 2.21 Å, 4 Ba at 3.03 Å

b) Pn-3, 157.1 Å³ per formula unit, relative energy 0 meV/atom
   Ba: 12 O at 3.03 Å
   Ba: 12 O at 2.80–3.26 Å
   Ce: 6 O at 2.22 Å
   Hf: 6 O at 2.09 Å
   O: 1 Hf at 2.09 Å, 1 Ce at 2.22 Å, 4 Ba at 2.80–3.26 Å

* * *

Crystal structures of Ba2CeNbO6 (±6 kJ/mol)

a) Fm-3m, 159.1 Å³ per formula unit, relative energy 18.5 kJ/mol
   Ba: 12 O at 3.05 Å
   Ce: 6 O at 2.32 Å
   Nb: 6 O at 1.99 Å
   O: 1 Nb at 1.99 Å, 1 Ce at 2.32 Å, 4 Ba at 3.05 Å
>>>
(end of the data)
- Do quiet activities before bedtime, such as reading stories or listening to soft music to help your child transition to sleep time.
School-age children (5 years and older)
Adjust your child’s bedtime according to his age and sleep needs, but maintain a consistent routine and schedule. School-age children need about 10 hours of sleep each night.
- Turn off the TV. Watching television before bedtime makes it difficult for children to fall asleep.
- Adolescents need less sleep than school-age children — about nine hours every night.
- When a child reaches adolescence, her brain’s sleep cycle (circadian rhythms) shifts. Think of circadian rhythms as the body’s clock or internal indicator of when it’s time to sleep and wake up. As a result of the shift in circadian rhythms, adolescents typically go to sleep and wake up later than younger children.
- It is important to be aware of sleep deprivation in adolescents. Signs include:
- Naps that last longer than 45 minutes;
- Sleeping later (two or more hours) on the weekends;
- Difficulty waking up in the morning;
- Trouble staying awake during the day; and
- Difficulty concentrating.
Lack of sleep can change adolescents’ metabolism and put them at an increased risk for obesity. Insufficient sleep can also make driving more dangerous. Teen drivers are one of the highest-risk groups for driving accidents due to drowsiness.
Average sleep needs by age
University of Michigan Health Systems
Age | Nighttime sleep (hours) | Daytime sleep (hours) | Total sleep (hours) |
1 month | 8.5 (many naps) | 7.5 (many naps) | 16 |
3 months | 6 to 10 | 5 to 9 | 15 |
6 months | 10 to 12 | 3 to 4.5 | 14.5 |
9 months | 11 | 3 (2 naps) | 14 |
12 months | 11 | 2.5 (2 naps) | 13.5 |
18 months | 11 | 2.5 (1 to 2) naps | 13.5 |
2 years | 11 | 2 (1 nap) | 13 |
3 years | 10.5 | 1.5 (1 nap) | 12 |
4 years | 11.5 | 0 | 11.5 |
5 years | 11 | 0 | 11 |
Adolescents | 9 | 0 | 9 |
*These numbers are recommended averages. Children vary in the amounts of sleep they need.
Helpful hints
Establish and be consistent with a routine. Routines are important for children — knowing what to expect will help them develop self-control and independence.
- Bedtime and nap routines should be a positive experience for adults and children. Going to sleep should be a loving and secure time.
- Allow children time to transition to sleep. Plan activities to help your child calm down, such as reading stories, listening to quiet music or singing lullabies.
- Try to read the same number of books each night and limit the number of times your child requests a drink of water or gets out of bed.
- Allow your child to have a security item, such as a stuffed animal, blanket or night light.
- Discuss your children’s fears and anxieties about bedtime. Provide love and reassurance.
Next comes simulation data. The piece continues afterwards.
~~~
Crystal structures (computed, ±1.2 kcal/mol per atom)

MnN
Space group Fm-3m (No. 225), 8 atoms in the conventional cell
Cell: a = 4.183 Å
Mn ×4; neighbours 6 N at 2.09 Å
N ×4; neighbours 6 Mn at 2.09 Å
Volume 18.3 Å³ per formula unit, formation energy −16 kcal/mol
Same arrangement of atoms: LaSe, CuI, NaBr, AuN

Mn2N
Space group P-3m1 (No. 164), 3 atoms in the conventional cell
Cell: a = 2.838 Å, c = 4.450 Å
Mn ×2; neighbours 3 N at 2.00 Å, 6 Mn at 2.72–2.81 Å
N ×1; neighbours 6 Mn at 2.00 Å
Volume 31.0 Å³ per formula unit, formation energy −20 kcal/mol

* * *

Crystal structure (computed, machine-learned potential, ±3 kJ/mol per atom)

AlPO4
Space group P2_1 (No. 4), 60 atoms in the conventional cell
Cell: a = 9.687 Å, b = 8.305 Å, c = 13.496 Å, β = 108.22 °
Al ×2; neighbours 4 O at 1.72–1.74 Å
Al ×2; neighbours 4 O at 1.72–1.74 Å
Al ×2; neighbours 4 O at 1.73 Å
Al ×2; neighbours 4 O at 1.73 Å
Al ×2; neighbours 4 O at 1.73 Å
P ×2; neighbours 4 O at 1.51–1.53 Å
P ×2; neighbours 4 O at 1.52 Å
P ×2; neighbours 4 O at 1.51 Å
P ×2; neighbours 4 O at 1.51 Å
P ×2; neighbours 4 O at 1.52 Å
O ×2; neighbours 1 P at 1.51 Å, 1 Al at 1.72 Å
O ×2; neighbours 1 P at 1.51 Å, 1 Al at 1.73 Å
O ×2; neighbours 1 P at 1.52 Å, 1 Al at 1.73 Å
O ×2; neighbours 1 P at 1.52 Å, 1 Al at 1.74 Å
O ×2; neighbours 1 P at 1.52 Å, 1 Al at 1.74 Å
O ×2; neighbours 1 P at 1.52 Å, 1 Al at 1.73 Å
O ×2; neighbours 1 P at 1.52 Å, 1 Al at 1.73 Å
O ×2; neighbours 1 P at 1.52 Å, 1 Al at 1.73 Å
O ×2; neighbours 1 P at 1.52 Å, 1 Al at 1.74 Å
O ×2; neighbours 1 P at 1.52 Å, 1 Al at 1.73 Å
O ×2; neighbours 1 P at 1.53 Å, 1 Al at 1.74 Å
O ×2; neighbours 1 P at 1.52 Å, 1 Al at 1.72 Å
O ×2; neighbours 1 P at 1.52 Å, 1 Al at 1.74 Å
O ×2; neighbours 1 P at 1.52 Å, 1 Al at 1.74 Å
O ×2; neighbours 1 P at 1.52 Å, 1 Al at 1.74 Å
O ×2; neighbours 1 P at 1.52 Å, 1 Al at 1.74 Å
O ×2; neighbours 1 P at 1.52 Å, 1 Al at 1.73 Å
O ×2; neighbours 1 P at 1.52 Å, 1 Al at 1.73 Å
O ×2; neighbours 1 P at 1.51 Å, 1 Al at 1.73 Å
O ×2; neighbours 1 P at 1.53 Å, 1 Al at 1.74 Å
Volume 103.1 Å³ per formula unit, formation energy -1733 kJ/mol

---

Crystal structures (±1.2 kcal/mol per atom)

### Zn3Pb3WP2O14
Space group P321 (No. 150), 23 atoms in the conventional cell
Cell: a = 8.373 Å, c = 5.146 Å
Zn ×3; neighbours 4 O at 1.93–1.97 Å
P ×2; neighbours 4 O at 1.52–1.55 Å
Pb ×3; neighbours 8 O at 2.32–2.89 Å
W ×1; neighbours 6 O at 1.91 Å
O ×6; neighbours 1 W at 1.91 Å, 1 Zn at 1.93 Å, 1 Pb at 2.32 Å
O ×2; neighbours 1 P at 1.52 Å, 3 Pb at 2.88 Å
O ×6; neighbours 1 P at 1.55 Å, 1 Zn at 1.97 Å, 2 Pb at 2.69–2.89 Å
Volume 312.4 Å³ per formula unit, formation energy -1085 kcal/mol

### V5Cr5Ge6
Space group Cm (No. 8), 32 atoms in the conventional cell
Cell: a = 13.332 Å, b = 4.805 Å, c = 9.417 Å, β = 134.82 °
V ×2; neighbours 6 Ge at 2.49–2.74 Å, 5 Cr at 2.62–3.23 Å, 4 V at 2.80–2.91 Å
V ×2; neighbours 6 Ge at 2.51–2.73 Å, 5 Cr at 2.60–3.24 Å, 4 V at 2.80–2.90 Å
V ×2; neighbours 6 Ge at 2.50–2.71 Å, 7 Cr at 2.55–3.25 Å, 2 V at 2.89 Å
V ×4; neighbours 5 V at 2.40–2.91 Å, 4 Ge at 2.53 Å, 5 Cr at 2.90–2.92 Å
Cr ×2; neighbours 6 Ge at 2.49–2.73 Å, 6 V at 2.55–3.23 Å, 3 Cr at 2.80–3.25 Å
Cr ×2; neighbours 6 Ge at 2.48–2.74 Å, 6 V at 2.60–3.20 Å, 3 Cr at 2.78–3.25 Å
Cr ×2; neighbours 6 Ge at 2.47–2.74 Å, 3 Cr at 2.60–2.78 Å, 6 V at 2.92–3.24 Å
Cr ×2; neighbours 6 Ge at 2.49–2.73 Å, 5 V at 2.62–3.25 Å, 4 Cr at 2.80–3.16 Å
Cr ×2; neighbours 6 Ge at 2.48–2.73 Å, 5 Cr at 2.60–3.25 Å, 4 V at 2.80–2.90 Å
~~~
Back to the piece.
- Adjust naps during the day to support your child’s bedtime schedule.
Never soothe an infant to sleep in her crib with a bottle of juice, milk or formula. Water is okay, but other liquids can cause tooth decay.
- Do not fill your child’s bed with toys. The bed should be a peaceful place for rest and sleep, not play. A special stuffed animal or blanket is okay.
- Never use bedtime as a punishment or threat. Bedtime should always be a positive experience.
- Do not give your child food and drink with caffeine, which is a stimulant. Even if you give your child caffeine earlier in the day, it can disrupt his or her ability to fall asleep at night. Commonly consumed foods and drinks containing caffeine include:
- Coffee
- Tea
- Soft drinks
- Chocolate milk
- Cocoa beverages
- All types of chocolate
- Chocolate syrup
- Do not allow a TV in your child’s bedroom and turn off the TV at least one hour before bedtime. Television viewing immediately before bedtime has been linked to poor sleep.
Sample bedtime routine
- Have a light snack.
- Take a bath.
- Put on pajamas.
- Brush teeth.
- Read a story.
- Make sure the room is quiet and at a comfortable temperature.
- Put your child to bed.
- Tuck your child under the covers, smile and reassure your child that you’ll see her in the morning.
- Say "good night" and leave.
Follow a bedtime routine every night. Make bedtime a positive and relaxing experience without TV or videos. Television viewing prior to bed can lead to difficulty falling and staying asleep. Save your child’s favorite relaxing activities until before bed and do them in her bedroom.
Dealing with problems
The occasional bed-wetting accident is a normal experience for young children — especially as they transition toward being fully toilet trained. However, frequent bed-wetting (twice a week after the age of 5) can be a problem for some children.
Bed-wetting is more common in boys than in girls. It occurs in 10 percent of 6-year-olds, 7 percent of 7-year-olds and 5 percent of 10-year-olds. Let your child know that bed-wetting is a common problem for children his age and give reassurance that it is a problem that he has no control over and will eventually outgrow. Although it is important to discuss bed-wetting with your child, do not make it a big issue. Odds are, if you don’t make it a big deal, neither will your child. Also be sure that other family members don’t tease the child who wets the bed. Using a plastic cover under the sheets is an easy way to protect the mattress and make clean up easier.
To help eliminate bed-wetting, carefully monitor your child’s fluid intake in the late afternoon and early evening. Make sure your child uses the toilet regularly throughout the day and especially before bed. You may even try waking up your child after he has been sleeping for a couple of hours to use the bathroom. If your child does not stop wetting the bed after one to three months of monitoring fluids and waking up to use the toilet there are other options you can consider.
Talk to your pediatrician about bed-wetting alarms. There are several types of alarms for different kinds of bed-wetters and your pediatrician can help you decide which is best. The device senses urine and sets off an alarm to wake the child to use the toilet. There are also some medicines available that can help with bed-wetting. Talk to your pediatrician to find out if there is a medicine that can help your child.
Nightmares and night terrors
Occasional bad dreams or nightmares are normal for children of all ages. Nightmares often relate to your child’s developmental stage. Toddlers may dream about being separated from their parents. Preschoolers, with their developing imaginations, may dream about monsters or become scared of the dark. School-aged children may dream about death or other real dangers.
How will you know when your child is having a nightmare? She will wake up scared and upset and be able to tell you about the dream. Nightmares usually occur later in the night when your child is in light, REM sleep. When your child awakes from a nightmare, remain calm. Hold your child and talk in a soothing voice. Do not spend too much time discussing the bad dream; it is important to help your child return to pleasant thoughts. Stay with your child until she falls asleep, which will help her feel safe and secure.
Night terrors are different than nightmares, and they usually occur within the first four hours of sleeping when your child is in a deep stage of sleep. When children experience night terrors, they may open their eyes, look scared or even scream and call out. They often sweat, breathe fast and have a rapid heart rate. Although children experiencing a night terror may seem to be awake, they are not fully alert. The best thing you can do during a night terror is to make sure your child is safe, comfort her if possible and make sure she falls back to sleep once the night terror ends. Night terrors are usually more distressing to parents than they are to children, as children rarely remember night terrors.
Sleep deprivation
Not enough sleep can cause your child to suffer from behavioral issues, have trouble concentrating and perform poorly in school. As many parents know, when children get insufficient or poor quality sleep they tend to be tired, irritable, overly emotional, easily frustrated and lack motivation for their daily tasks. To identify other signs that your child is sleep deprived, ask yourself the following questions:
- Does your child fall asleep in the car often?
- Do you have to wake your child almost every morning?
- Does your child seem over-tired, cranky, irritable, aggressive, very emotional, hyperactive, or does she have trouble thinking during the day?
- On some nights, does your child fall asleep much earlier than his usual bedtime?
If you answer yes to any of these questions, your child may not be getting enough sleep. Try to estimate the actual number of hours your child sleeps during one night (not just the number of hours spent in bed). A poll from the National Sleep Foundation indicates that children get less sleep than recommended by sleep experts. For example:
- Infants get 12.7 hours, opposed to the recommended 14 to 15 hours.
- Toddlers get 11.7 hours, opposed to the recommended 12 to 14 hours.
- Preschoolers get 10.4 hours, opposed to the recommended 11 to 13 hours.
If your child is not getting the recommended amount of sleep and shows signs of being sleep deprived, work to adjust his sleep routine for more consistent and quality sleep.
Trouble falling asleep
There are many factors that can interfere with a child’s ability to fall asleep. The first factor to consider is your child’s sleep environment. Is your child’s bedroom dark enough at night? Is the temperature cool? Sometimes white noise such as a fan or vaporizer can soothe young children. Adequate exercise during the day also helps children fall asleep at night. Eating or drinking caffeine, even much earlier in the day, can make it more difficult for children to fall asleep. Finally, give consideration to how your child feels at bedtime. Your child’s mind may be too active and full of thoughts to allow her to fall asleep. Work with your child to find ways to feel calm before bedtime. One way to do this is to make sure that your child has adequate talk time during the afternoon or evening. Give your child time to share her daily experiences, thoughts and feelings with you. Giving children the chance to talk helps to clear their minds. If your child still needs help falling asleep at bedtime, consider mind relaxation techniques such as creating an imaginary box with good dream ideas or circle breathing.
Circle breathing
Close your mouth and take two slow breaths, breathing in and out through your nose. As you continue to breathe, imagine your breath traveling in your right nostril and out of your left nostril. Then reverse the pattern, and imagine your next breath coming in your left nostril and out your right nostril.
Waking in the night
When children wake up during the night, give them some time to go back to sleep on their own. If your child continues to cry or call out, check on him, reassure him that everything is okay and then leave his bedroom. Sleeping with your child, taking him to bed with you or giving him treats to calm him down will reward your child for his behavior and start habits that are difficult to break.
- American SIDS Institute. Reducing the risk of SIDS. Retrieved April 2, 2008 from http://www.sids.org/nprevent.htm. (No longer available online.)
- Boyse, K. 2007. Sleep problems. Retrieved Feb. 7, 2008 from med.umich.edu/yourchild/topics/sleep.htm (No longer available online.).
- Cincinnati Children’s Hospital. Nightmares and night terrors. Retrieved April 3, 2008 from cincinnatichildrens.org/health/n/nightmares. (Link updated February 13, 2025.)
- Donald, D. 2007. Children and sleep (PDF). Retrieved Feb. 11, 2008 from extension.iastate.edu/Publications/PM1529o.pdf.
- El-Sheikh, M., Buckhalt, J.,Mize, J., & Acebo, C. 2006. Marital conflict and disruption of children’s sleep. Child Development, 77, (1), 31-43.
- Freppon, L., & Reschke, K. 2002. Children’s sleep needs. Retrieved Jan. 30, 2008 from ohioline.osu.eud/film02/FS09.html. (No longer available online.)
- Huebner, D. 2008. What to do when you dread your bed: A kid’s guide to overcoming problems with sleep. Magination Press, Washington, DC.
- National Sleep Foundation. Children and sleep. Retrieved Jan. 31, 2008 from thensf.org/?s=Children. (Link updated February 13, 2025.)
- Papalia, D., Olds, S., & Feldman, R. 2004. Human Development (9th ed.). McGraw-Hill, NY.
- Schwichtenberg, A.J., Huser, M., & Small, S. 2007. Teens and sleep. University of Wisconsin Extension.
- Sleep for kids. Retrieved Jan. 31, 2008 from sleepforkids.org/.